Interview: Jorge Wagner, Bernadette Ruth Irawati Setiady
Indonesia’s pharmaceutical market is expected to reach $9.9bn by 2020. What growth is expected for high-end drugs vis-à-vis generics?
JORGE WAGNER: While generics are experiencing strong growth following expanded access to medicines with the implementation of the universal health care scheme, there is also a place for innovative products within this scheme and in the private sector.
Developing innovative drugs and therapies that can provide better and safer treatment than the current ones for patients is a main reason for the existence of the R&D-driven pharmaceutical industry. Our objectives include giving proper access to these therapies, and working on business models that can provide it. Future medical needs can be met, with clear added value, by the innovative medicines that will grow alongside the development of new therapies.
Due to diversity factors, a big difference is not expected in the growth patterns of innovative and generic drugs. These factors include the economic growth of the country or proper implementation of the universal health scheme. Currently different analysts predict moderate-to-high market growth, without strong differentiation between these categories, although growth of generics is expected to be stronger.
BERNADETTE RUTH IRAWATI SETIADY: Both generics and high-end drugs will receive greater demand in the coming years. The timing of both segments is the main factor to be considered. The growth of the health care sector will be mainly driven by the full implementation of universal health care coverage, and so generic medicines will reap the benefits first. These products provide for the basic needs of the population, which is the government’s objective in the initial stages of the Health Care and Social Security Agency (BPJS) plan.
On another note, as the middle class expands and income per capita increases, the result will be a greater need for high-end pharmaceutical products to treat more advanced illnesses. This will leave more room for the growth of the branded medicines market.
How do you assess the effectiveness of the universal health care programme so far, and how has it impacted Indonesia’s pharmaceutical industry?
Pasted in at this point: simulation data
~~~
Crystal structure (calculated, from a machine-learned potential, ±1.2 kcal/mol per atom)

VN
Space group Pm-3m (No. 221), 2 atoms in the conventional cell
Cell: a = 2.531 Å
V ×1 at 0.0000 0.0000 0.0000
N ×1 at 0.5000 0.5000 0.5000
Volume 16.2 Å³ per formula unit, formation energy -24 kcal/mol

-----

Crystal structures (calculated, ±0.03 eV per atom)

### Sn
Space group Im-3m (No. 229), 2 atoms in the conventional cell
Cell: a = 3.733 Å
Sn ×2 at 0.0000 0.0000 0.0000
Volume 26.0 Å³ per formula unit, formation energy 0.08 eV per formula unit
Same arrangement of atoms: Na, K, Tl, Sb

---

### Na6Cr2C4SO16
Space group Fddd (No. 70), 232 atoms in the conventional cell, origin choice 2
Cell: a = 13.612 Å, b = 13.738 Å, c = 14.367 Å
Na ×16 at 0.8750 0.0905 0.3750
Na ×16 at 0.1250 0.6250 0.9156
Na ×16 at 0.0941 0.8750 0.3750
Cr ×16 at 0.0000 0.0000 0.0000
C ×32 at 0.2826 0.7808 0.2739
S ×8 at 0.8750 0.8750 0.3750
O ×32 at 0.1044 0.0223 0.2843
O ×32 at 0.7691 0.2181 0.3372
O ×32 at 0.2223 0.8531 0.2650
O ×32 at 0.9377 0.8127 0.3157
Volume 335.8 Å³ per formula unit, formation energy −55.53 eV per formula unit
~~~
SETIADY: Moving forward, the government must make clear and distinct priorities for both short- and longterm strategies to ensure the proper implementation of the universal health care programme. The most pressing need for the country is additional physical infrastructure. There are not enough hospitals to treat people directly: this should be a priority. After this, investing in education is the next step.
With an expansion of coverage, Indonesia will need more doctors. Measures such as easing the restrictions on foreign doctors practising in Indonesia would better serve patients; however this is a short-term solution. If the government truly wants to improve the country’s health sector it must also invest at home.
A good way for Indonesia to achieve its development goals is through greater international collaboration. Whether this means linking with staff from foreign countries or developing more joint research, Indonesia should be open to any possibilities that move the country forward. As an example, our company has been working with foreign firms to develop our research into the use of stem cells. The ASEAN is a market of 600m people and is working towards greater integration. Indonesia can be a good base of operations for multinational companies, which can find best practices here and be well placed to collaborate with other countries in the region.
WAGNER: The proper roll-out of the universal health care programme is probably the most significant event of the coming years for the pharmaceutical industry, and the health sector as a whole. This type of change is not achieved overnight, and therefore a sustainable approach in the coming years will be key to success.
The expansion and overall improvement of its infrastructure, including ensuring adequate private involvement, will also be key to the effectiveness of the programme. The first year was a transition year, when most of the barriers and hurdles to implementation had to be worked out. The pharmaceutical industry was affected by an overall slowdown of market growth, as well as a considerable change of product portfolio prioritisation within companies.
Pharmaceutical companies have different approaches to balancing participation in the universal health care scheme – where generics have a stronger presence – while continuing private sector growth.
How is the government encouraging investment in Indonesia’s pharmaceutical industry?
WAGNER: Access to health care for a growing number of patients in the next few years is encouraging for investors in the pharmaceutical industry.
The expansion of the market via the implementation of the universal health care programme provides a big incentive for local and international industries to decide to invest, both in facilities and human resources development. The development of public and private hospitals is also encouraging, as clinical development is a key aspect in the furthering of research and development (R&D).
On the other hand, there will always be elements that both industry and government can work on, in order to maximise these investments.
SETIADY: President Joko Widodo has consistently stated that there will be an effort to increase the budget and coverage of the BPJS. Pharma companies see that there will be more money invested by the government, so we look forward to 2015. The former regime’s plan was to cover the entire population as soon as 2019. However, the new administration has indicated that the programme will be accelerated, increasing the initial investment planned for the BPJS. An increase in funding means more coverage for patients and higher volumes. All manufacturers, both international and domestic, will benefit.
(a table of results from elsewhere)
/*
## Crystal structures of CsMg6V (calculated, from a machine-learned potential, ±5 kJ/mol)

a) Pm, 237.1 Å³ per formula unit, relative energy 23.2 kJ/mol; a = 5.708 Å, b = 4.931 Å, c = 8.757 Å, β = 105.9 °
   Cs (0.131, 0.500, 0.031): 14 Mg at 3.54–4.50 Å, 4 Cs at 4.93–5.71 Å
   Mg (0.561, 0.000, 0.902): 4 Mg at 2.91–3.47 Å, 1 V at 2.96 Å, 4 Cs at 3.86–3.99 Å
   Mg (0.784, 0.000, 0.280): 6 Mg at 3.07–3.20 Å, 2 V at 3.64–3.67 Å, 4 Cs at 4.14–4.50 Å
   Mg (0.929, 0.000, 0.644): 2 V at 2.94–2.99 Å, 8 Mg at 3.07–3.51 Å, 2 Cs at 4.09 Å
   Mg (0.091, 0.500, 0.467): 7 Mg at 2.87–3.20 Å, 2 V at 2.99 Å, 1 Cs at 3.89 Å
   Mg (0.571, 0.500, 0.405): 7 Mg at 2.83–3.51 Å, 2 V at 3.07 Å, 1 Cs at 3.54 Å
   Mg (0.540, 0.500, 0.722): 6 Mg at 2.83–3.51 Å, 2 V at 2.89 Å, 2 Cs at 3.70–4.03 Å
   V (0.394, 0.000, 0.550): 11 Mg at 2.89–3.67 Å

b) P4/mmm, 214.2 Å³ per formula unit, relative energy 0.0 kJ/mol; a = 8.002 Å, c = 3.346 Å
   Cs (0.000, 0.000, 0.500): 2 Cs at 3.35 Å, 12 Mg at 3.76–4.00 Å
   Mg (0.000, 0.500, 0.500): 10 Mg at 3.33–3.35 Å, 2 Cs at 4.00 Å
   Mg (0.703, 0.703, 0.000): 2 V at 2.84 Å, 8 Mg at 3.25–3.35 Å, 2 Cs at 3.76 Å
   V (0.500, 0.500, 0.500): 8 Mg at 2.84 Å, 2 V at 3.35 Å


## Relaxed crystal structures (±1.2 kcal/mol per atom)

CsWSbO6
Space group Ima2 (No. 46), 36 atoms in the conventional cell
Cell: a = 7.155 Å, b = 10.181 Å, c = 7.422 Å
Cs ×4 at 0.2500 0.3716 0.9890; neighbours 18 O at 3.03–3.86 Å
Sb ×4 at 0.0000 0.5000 0.5044; neighbours 6 O at 1.94–1.97 Å
W ×4 at 0.7500 0.2594 0.2240; neighbours 6 O at 1.77–2.17 Å
O ×4 at 0.7500 0.9262 0.0043; neighbours 2 Sb at 1.94 Å, 3 Cs at 3.03–3.86 Å
O ×4 at 0.7500 0.3157 0.9979; neighbours 2 W at 1.77–2.17 Å, 3 Cs at 3.18–3.62 Å
O ×8 at 0.4367 0.6273 0.3135; neighbours 1 W at 1.89 Å, 1 Sb at 1.97 Å, 3 Cs at 3.29–3.79 Å
O ×8 at 0.0632 0.6293 0.6918; neighbours 1 W at 1.90 Å, 1 Sb at 1.97 Å, 3 Cs at 3.14–3.68 Å
Volume 135.2 Å³ per formula unit, formation energy -437 kcal/mol

FeRu2Si
Space group Fm-3m (No. 225), 16 atoms in the conventional cell
Cell: a = 5.865 Å
Fe ×4 at 0.5000 0.5000 0.0000; neighbours 8 Ru at 2.54 Å, 6 Si at 2.93 Å
Si ×4 at 0.0000 0.5000 0.0000; neighbours 8 Ru at 2.54 Å, 6 Fe at 2.93 Å
Ru ×8 at 0.2500 0.7500 0.2500; neighbours 4 Si at 2.54 Å, 4 Fe at 2.54 Å, 6 Ru at 2.93 Å
Volume 50.4 Å³ per formula unit, formation energy -33 kcal/mol
Same arrangement of atoms: Zr2TcCd, Zr2TcFe, Hf2NbIr, Nb2TcFe

Nd5CuBi3
Space group P6_3/mcm (No. 193), 18 atoms in the conventional cell
Cell: a = 9.461 Å, c = 6.478 Å
Nd ×4 at 0.3333 0.6667 0.5000; neighbours 8 Nd at 3.24–3.90 Å, 6 Bi at 3.36 Å
Nd ×6 at 0.7393 0.0000 0.2500; neighbours 2 Cu at 2.95 Å, 5 Bi at 3.21–3.44 Å, 10 Nd at 3.90–4.27 Å
Cu ×2 at 0.0000 0.0000 0.5000; neighbours 6 Nd at 2.95 Å, 2 Cu at 3.24 Å
Bi ×6 at 0.3836 0.0000 0.2500; neighbours 9 Nd at 3.21–3.44 Å
Volume 251.1 Å³ per formula unit, formation energy -188 kcal/mol
Same arrangement of atoms: Zr5ZnSb3, Zr5CdPb3, La5RuPb3, Zr5RuSb3

Ta19Mo2Ni18
Space group P-3m1 (No. 164), 39 atoms in the conventional cell
Cell: a = 4.876 Å, c = 26.857 Å
Ta ×2 at 0.6667 0.3333 0.8212; neighbours 9 Ni at 2.79–3.00 Å, 4 Ta at 2.82–2.89 Å, 3 Mo at 2.83 Å
Ta ×2 at 0.0000 0.0000 0.1541; neighbours 9 Ni at 2.79–3.00 Å, 4 Ta at 2.82–2.89 Å, 3 Mo at 2.83 Å
Ta ×2 at 0.3333 0.6667 0.4874; neighbours 9 Ni at 2.81–3.01 Å, 7 Ta at 2.83–2.90 Å
Ta ×2 at 0.6667 0.3333 0.7160; neighbours 8 Ta at 2.64–3.13 Å, 6 Ni at 2.66 Å
Ta ×2 at 0.0000 0.0000 0.0490; neighbours 8 Ta at 2.63–3.13 Å, 6 Ni at 2.66 Å
*/
Also, the government has included the private sector in the development of a roadmap for the BPJS. To increase the efficiency of development, it is important to have viewpoints from businesses that are focused on efficiency. Through this roadmap, there will be opportunities to help expand Indonesian care.
## Crystal structure (computed, from a machine-learned potential, ±0.03 eV/atom)

### KNaLaTaO5
Space group P4/nmm (No. 129), 18 atoms in the conventional cell, origin choice 2
Cell: a = 5.780 Å, c = 8.245 Å
K ×2 at 0.7500 0.2500 0.0000; neighbours 12 O at 2.90–3.37 Å
Na ×2 at 0.7500 0.7500 0.2405; neighbours 5 O at 2.24–2.32 Å
La ×2 at 0.7500 0.2500 0.5000; neighbours 8 O at 2.51 Å
Ta ×2 at 0.2500 0.2500 0.2542; neighbours 5 O at 1.84–1.96 Å
O ×2 at 0.2500 0.2500 0.0317; neighbours 1 Ta at 1.84 Å, 1 Na at 2.24 Å, 4 K at 2.90 Å
O ×8 at 0.0214 0.0214 0.3242; neighbours 1 Ta at 1.96 Å, 1 Na at 2.32 Å, 2 La at 2.51 Å, 2 K at 3.37 Å
Volume 137.7 Å³ per formula unit, formation energy -3.018 eV/atom
Same arrangement of atoms: KNaNdNbO5, KNaSmNbO5, KNaPrTaO5, KNaLaNbO5
What more can be done to boost Indonesia as a centre for research and development in the region?
SETIADY: Indonesia cannot avoid the need for R&D in all sectors. For the country to expand in the longterm, it is important to create value-added products. However, this is a very costly process. If the government were to provide incentives and funding in R&D, the private sector would surely follow.
However, there are ways for the business community to combine efforts with ongoing research in Indonesia’s universities. Scientists have been developing research for years in Indonesia that has gone unnoticed by the business community. The research scientist’s sole focus is finding out more about the uses and composition of chemicals and substances; he is not concerned with how to make them into a marketable treatment. This is where pharmaceutical companies can use their expertise.
By creating stronger university research programs, both parties can work towards a common objective of creating improvements in the development and advancement of medical technology for Indonesia.
WAGNER: Across all industries, R&D is a key driver for economic development. Boosting Indonesia as a centre for R&D is a complex process that will require close collaboration between the private and public sectors, academia and government.
Probably the most effective means of achieving a significant improvement is to focus the necessary resources in human talent development. Human talent development is the most important factor for the growth of research and development, along with the allocation of an improved budget to infrastructure and institutional development. In this sense Indonesia has made very good progress towards this objective.